Weakest bonds (calculated, isolated molecules, 298.15 K, ±0.6 kcal/mol)

molecule: weakest bond, bond dissociation enthalpy (kcal/mol)
O=C1CC(Cc2ccccc2)CN1[N+](=O)[O-]: N-N, 47.0
COOCC(=O)NCC(C)C: O-O, 38.1

How many lines above contain "O-O"?

1

2nd Quarter GDP Decline Underlines Economy’s Weakness

The Commerce Department’s release of its “second” estimate of gross domestic product (GDP) growth for the second quarter of 2022 on Thursday confirmed the the US economy has fallen into a recession. Although the revised number showed that the economy shrunk by only 0.6 percent at an annualized rather than by 0.9 percent as reported in the “advance” estimate, the underlying data shows that troublesome headwinds going forward that are more likely to prevent a quick recovery and instead cause the recession to deepen. the Real GDP decreased 1.6 percent in the first quarter.

Strong growth in exports of goods and services was the primary support for the economy in the second quarter, but this is likely to weaken as continued international tensions from Russia’s invasion of Ukraine and China’s slowdown tamper foreign demand of US goods and services. The growing prospects for energy shortages in Europe this winter as Russia retaliates for NATO’s support for Ukraine is particularly worrisome.

The modest 1.5 percent growth in consumer spending, also known as personal consumption, during the second quarter is likely further slow or turn negative in the second half of the year as inflation continues to outpace wage growth.

As the following graph shows, real disposable income has been declining since the middle of last year. As a result, households have been able to support modest growth in consumption only by tapping into their savings. Without a prospect for a turnaround in disposable income growth, households are likely to start pulling back their consumption in the second half of the year.

This is already being seen by the pullback in the housing market. New home construction, also known as residential fixed investment, fell by 16.2 percent in the second quarter. Further increases in home mortgage rates in the second half of the year driven by the Fed’s policy to continue to raise interest rates to bring down the highest inflation in a generation will prevent any recovery in the housing market this year.

Finally, rapidly rising interest rates are also causing businesses to pull back their investment spending. Further interest rate increases by the Fed will lead businesses to reassess their long-term investment plans that were based on the continued availability of low borrowing costs.

Economic Growth Leads to Lower Crime

A new study from the International Monetary Fund shows that there is a strong link between economic growth and lower crime. Specifically, the study examines the relationship between crime rates and economic activity in the three “Northern Triangle” countries of El Salvador, Guatemala, and Honduras.

Strong economic activity helps to decrease crime
Source: International Monetary Fund

The driving factor, according to the study, is the cost-benefit analysis for an individual’s choice of finding a lawful job versus a life of crime. In an environment of widespread poverty and lack of economic opportunities, as well as perceived corruption, criminal activity becomes a viable option for some, potentially explaining why crime is high in Northern Triangle countries.

As a result, the study finds that policies that promote more jobs and higher productivity—such as better infrastructure, lower barriers to entry for new firms, and more-efficient tax systems—are key to strengthening and sustaining growth and lowering crime.

Economic Growth vs. Wealth Redistribution

This conclusion is neither shocking nor counterintuitive and should add to debate on whether economic and social polices should focus on economic growth or on wealth redistribution. Unfortunately, too many politicians today push policies that use wealth redistribution to fight inequality, but at the cost of slowing economic growth.

If adopted, these redistributive policies would be counterproductive from their purported goals. The resulting lower growth rates would discourage individuals from looking for lawful jobs instead of opting for a life of crime. Rather than reducing inequality, these policies would cause many of the underprivileged to remain trapped in crime-ridden communities that offer few opportunities for improving their lives.

In the US, this policy debate is likely to manifest itself in this year’s presidential election. Although Bernie Sanders, a self-avowed socialist, is the worse of the lot, all of the Democratic Party presidential candidates are advocating for policies designed from a Marxist-derived emphasis on inequality. President Trump’s policies, which are more focused on encouraging economic growth, are a better long-run solution for actually reducing crime, poverty, and inequality.

Housing Starts Remain Strong

Privately-owned housing starts showed continued strength in January, coming in at a seasonally-adjusted annual rate of 1.567 million units, according to the US Census Bureau. This was 10 percent higher than the 1.42 million expected by most economists and 21.4 percent higher than in January 2019. The already strong December number was also revised upward from 1.608 million units to 1.626 million units.

As I mentioned previously, housing construction is now the main driver of private investment spending, compensating for continued weakness in non-residential fixed investment. This strong showing, if continued, should spill over into new durable goods orders in coming months and provide a solid base for GDP growth through at least election day in November.

Non-Residential Construction Spending Shows No Sign of Revival

Construction spending shows a continuing split between residential and non-residential construction, according to the latest data from the US Census Bureau, with non-residential construction continuing to fall. Total construction spending rose by a seasonally-adjusted annual rate of 0.2 percent in December, failing to meet economist expectations of 0.5 percent growth. Total construction spending in December rose by 5.0 percent on a year-on-year basis.

Graph showing construction spending in December.

Private residential construction continues to show strong growth, rising by 1.4 percent in December, or by 5.5 percent on a year-on-year basis. Low interest rates and a housing shortage likely will help maintain healthy residential construction during rest of this year.

Private non-residential construction fell by 1.8 percent in December, or by 0.1 percent on a year-on-year basis. All categories of private non-residential construction showed declines, mimicking the fall in non-residential fixed investment in the fourth quarter of 2019 reported last week.

Public construction also fell in December, declining by 0.4 percent at a seasonally-adjusted annual rate. On a year-on-year basis, public construction spending was up by 11.5 percent, reflecting higher growth in public construction in previous months of the year.

The fall in the monthly figure for private non-residential construction is particularly worrisome in that it indicates that there is still no revival showing up in data for non-residential fixed investment.

GDP Growth at 2.1% in Fourth Quarter

The preliminary estimate of real gross domestic product (GDP) growth for the fourth quarter of 2019 on the surface shows a continuation of solid continuation of the economic expansion, but the underlying data contains several areas of concern. GDP rose by an annual rate of 2.1 percent in the fourth quarter of 2019, according to “advance” GDP estimate released by the Bureau of Economic Analysis on Thursday, which was in line with expectations. In the third quarter, real GDP increased 2.1 percent.

Quarterly GDP growth, 2015-2019

The good news

On the positive side, residential fixed investment continued its strong rebound from the third quarter, rising by 5.8 percent. The probably was due to a combination of a shortage in housing inventory and support from the Federal Reserve’s interest rate cuts. An 8.7 percent drop in imports, largely due to international trade tensions, helped to boost the net exports (exports minus imports) component of GDP growth.

Quarterly residential fixed investment growth, 2015-2019

The bad news

On the negative side, non-residential fixed investment fell for the third straight quarter in row, dropping by 1.5 percent. This category of spending will need to return to positive growth soon for the economy to continue to grow at more than 2 percent.

Quarterly nonresidential fixed investment growth, 2015-2019

Mixed indicators

Although personal consumption spending growth remained relatively strong at 1.8 percent, it has weakened in the last two quarters. Results from the next two quarters should show if this the result of consumers taking a breath from the more rapid increases of the second and third quarters or the beginning of a longer trend of consumption growth below 2 percent.

Quarterly personal consumption growth, 2015-2019

I would also place the 3.6 percent increase in federal consumption and investment spending in the mixed category. Over the short term, this spending rise does give a boost the GDP growth. Over the long term, however, government spending cannot continue to rise faster the supporting economy without squeezing out private-sector investment and consumption.

Quarterly federal government consumption and investment growth, 2015-2019

Looking forward

Residential construction is likely to remain strong until the current shortage in the housing inventory is reduced, which should support economic growth over the next several quarters. The declining non-residential investment remains worrisome and could drag the economy into more sluggish growth if it is not reversed soon. It is unclear which side of the trade ledger, imports or exports, will gain the most from the recent easing of trade tensions with China. The impact of the Wuhan coronavirus on US-Chinese trade and global economy is also a wild card at this point.

CBO Report Points to Runaway Spending Increasing the Risk of a Fiscal Crisis

The latest budget and economic outlook from the non-partisan Congressional Budget Office (CBO), released on Tuesday, projects the federal budget deficit will rise from 4.6 percent of GDP in 2020 to 5.4 percent in 2030. These large deficits in turn will push the federal debt held by the public from 81 percent of GDP this year to 98 percent in 2030, and to 180 percent of GDP in 2050.

  • The CBO warns that a high and rising federal debt would reduce national saving and income, boost the government’s interest payments, limit the ability of policymakers to respond to unforeseen events, and increase the likelihood of a fiscal crisis.

Congress’s failure to rein in spending is the main culprit in the increase in the size of the deficit in the next 10 years. Specifically, the CBO projections point to the ever increasing costs of mandatory spending programs, particularly for Social Security and federal health care programs.

  • The CBO projects that by 2030 total outlays for Social Security and federal health care programs will rise to 13.0 percent of GDP from 10.3 percent this year, or 2.7 percentage points higher than this year and 5.4 percentage points higher than in 1995.
  • In the CBO outlook, defense and non-defense discretionary spending will fall to 5.6 percent of GDP in 2030 from 6.4 percent this year. Any new federal programs not already established in law would make the deficit even worse.

Whoever wins the presidential election this year will face the daunting task of addressing this mismatch of revenues and spending. President Trump’s preferred path, so far, of attempting to close the deficit by spurring economic growth will not work if the growth of mandatory spending continues to outpace economic growth.

  • Even the most optimistic growth projections produced by the Trump administration fall short of the 5 percent annual growth in mandatory spending estimated by the CBO during the next 10 years.
  • President Trump has promised new health care reforms to curb the growth in federal health care spending but he has not released any details.

The proposals of the various Democratic presidential candidates to vastly increase taxes to close the fiscal gap are even worse. The CBO outlook estimates that federal revenues will return to 18 percent of GDP by 2027 from 16.4 percent this year. As I mentioned last week, the historical data strongly suggests that there is a practical federal revenue ceiling of about 18 percent of GDP.

  • Any attempts to increase the taxes above this level would almost certainly fail as tax payers and corporations move to shelter more of their incomes or pull back from economic activities whose reduced after-tax profits are need seen to be worth the risk.
  • The economic consequences would be an economic slowdown, or even a recession, that would simultaneously reduce revenues below planned levels and increase demands for more social spending, thus widening rather than reducing the deficit.

The only long-term solution is to cut the growth in mandatory spending. The only question is whether the leadership in Washington will have the courage to take this action early enough to do it in an orderly manner or if they will wait until a fiscal crisis imposes a solution upon them. History will not look kindly on them if they choose the later path.

Defense Orders Drive Durable Goods Growth in December

New orders for manufactured durable goods in December increased by $5.7 billion or 2.4 percent to $245.5 billion, the US Census Bureau announced today. A shape rise in defense orders, which were up by 102 percent from November, drove the increase. Transportation equipment orders, driven by a 168 percent increase for defense aircraft, were up by 7.6 percent.

  • Excluding defense, new orders decreased by 2.5 percent.
  • Excluding transportation, new orders decreased by 0.1 percent.
  • Non-defense aircraft and parts declined by 69.1 percent as the grounding of Boeing’s 737 MAX airliner continues to hit the aircraft industry.

Although the preliminary results for December were significantly better than the consensus expectation of a fall of 0.3 percent, the heavy concentration of the growth in defense goods underlines potential weakness going forward.

IMF Sees Global Growth to Rebound

The IMF is forecasting global growth will rise from an estimated 2.9 percent in 2019 to 3.3 percent in 2020 and 3.4 percent in 2021, according to its World Economic Outlook Update released today. Although there are few visible signs of turning points yet in the global macroeconomic data, it supports its forecast with the following points:

  • Market sentiment has been boosted by tentatives signs that manufacturing activity and global trade are bottoming out.
  • A broad-based shift toward accommodative monetary policy.
  • Intermittent favorable news on US-China trade negotiations.
  • Diminished fears of a no-deal Brexit.

For the US economy, the Fund is expecting growth to moderate from 2.3 percent in 2019 to 2 percent in 2020 and declining further to 1.7 percent in 2021. It bases its view on the fading fiscal support from the 2017 tax overhaul and waning support of any further loosening of monetary policy.

Rising Spending Driving Budget Deficit Increase

Rising spending pushed the US Federal Deficit in $1.02 billion in 2019, or 4.7 percent of GDP, according to data released last week by the US Treasury. Rising health care and defense spending were the main drivers pushing total federal outlays by 7.5 percent to $4.5 trillion last year, outpacing the 5 percent increase in federal revenues. The analysis in this report will focus the trend of federal receipts and outlays as a share of GDP, as this gives a better measure of their burden on the economy than does annual dollar amounts.

Federal spending has been increasing relentlessly for the last 20 years, rising from about 18 percent of GDP at the end of the Clinton administration to 21 percent today. The trend is for it to continue to rise in the future. According to the Congressional Budget Office projections, federal outlays will reach 23 percent of GDP in 2030 and 26 percent of GDP in 2040. Most this increase is due to rising Social Security and Medicare payments. Increased defense spending related to the global war on terrorism has played a secondary role since 2011, but this burden is unlikely to increase in the future as a share of GDP.

Federal revenues are now at 16.2 percent of GDP and have averaged 17.3 percent of GDP over the past 40 years. With the exception of unexpected windfall in tax revenues during the dot.com boom of late 1990s, they have never risen above 18 percent of GDP, which appears to be a practical ceiling minus an unforeseen economic boom.

This mismatch between spending and revenues has created a structural deficit that neither party, so far, has any coherent plan to address. Federal spending, as a share of GDP, would need to be slashed by 14 percent to bring it down to the apparent revenue ceiling of 18 percent of GDP. The Trump administration has promised new health care reforms to curb the growth in federal health care spending, but so far has not released any detailed plans. Congressional leadership of both parties also have shown little willingness to reverse the growth in spending.

Conversely, federal revenues would need to rise by a draconian 31 percent to fully fund just the current level of spending. To fully meet 2040 federal spending obligations, revenues would need to increase by 63 percent. If history is any indicator, any attempts to raise tax rates to meet these goals would almost certainly fail. Increasing revenues above 18 percent of GDP would cause an economic slowdown, and possibly a recession, which would more likely increase the deficit over the long run rather than shrink it.

Of the two potential solutions to the rising deficit, cutting spending appears to be more doable than does raising taxes, but this will only succeed if lawmakers develop the courage to address the problem. With enough foresight, a plan could be implemented that would minimize the impact of spending cuts. More likely, economic realities will force a more painful solution through a fiscal crisis.